== Given ==
=====
Electron affinities of radicals (calculated, isolated molecules, 298.15 K, machine-learned potential, ±1.9 kJ/mol)

{"radical": "CC1CC[N]CC1", "anion": "CC1CC[N-]CC1", "electron_affinity_kj_per_mol": 78.3}
{"radical": "COc1cc(C[NH])on1", "anion": "COc1cc(C[NH-])on1", "electron_affinity_kj_per_mol": 123.5}
{"radical": "[NH]Cc1cc(O)nnn1", "anion": "[NH-]Cc1cc(O)nnn1", "electron_affinity_kj_per_mol": 153.1}
{"radical": "[CH2]C(=O)NCC(C)S", "anion": "[CH2-]C(=O)NCC(C)S", "electron_affinity_kj_per_mol": 173.0}
{"radical": "NCCC=C[CH]C(=O)O", "anion": "NCCC=C[CH-]C(=O)O", "electron_affinity_kj_per_mol": 188.7}
{"radical": "Nc1ncc([O])cn1", "anion": "Nc1ncc([O-])cn1", "electron_affinity_kj_per_mol": 220.8}
{"radical": "CCNC(=O)[CH]C#N", "anion": "CCNC(=O)[CH-]C#N", "electron_affinity_kj_per_mol": 252.4}
{"radical": "CC(=O)NCC(C)[S]", "anion": "CC(=O)NCC(C)[S-]", "electron_affinity_kj_per_mol": 255.0}
{"radical": "Fc1ccc([S])nc1", "anion": "Fc1ccc([S-])nc1", "electron_affinity_kj_per_mol": 258.5}
{"radical": "CC(=O)[N]CC(C)S", "anion": "CC(=O)[N-]CC(C)S", "electron_affinity_kj_per_mol": 277.1}
{"radical": "[C]#CCC(C#C)=NC", "anion": "[C-]#CCC(C#C)=NC", "electron_affinity_kj_per_mol": 298.4}
{"radical": "[C]#Cc1csc(C)n1", "anion": "[C-]#Cc1csc(C)n1", "electron_affinity_kj_per_mol": 306.5}
{"radical": "CC[N]C(=O)CC#N", "anion": "CC[N-]C(=O)CC#N", "electron_affinity_kj_per_mol": 314.6}
{"radical": "[C]#CC(C=C)OC(C)=N", "anion": "[C-]#CC(C=C)OC(C)=N", "electron_affinity_kj_per_mol": 329.8}
{"radical": "NCc1cc([O])nnn1", "anion": "NCc1cc([O-])nnn1", "electron_affinity_kj_per_mol": 332.5}
{"radical": "NCCC=CCC([O])=O", "anion": "NCCC=CCC(=O)[O-]", "electron_affinity_kj_per_mol": 349.4}
{"radical": "[C]#CC(CC#C)=NC", "anion": "[C-]#CC(CC#C)=NC", "electron_affinity_kj_per_mol": 350.4}
=====

== Exercise ==
Starting at the line with "COc1cc(C[NH])on1", write out the rest of the lines further up.

== Solution ==
{"radical": "COc1cc(C[NH])on1", "anion": "COc1cc(C[NH-])on1", "electron_affinity_kj_per_mol": 123.5}
{"radical": "[NH]Cc1cc(O)nnn1", "anion": "[NH-]Cc1cc(O)nnn1", "electron_affinity_kj_per_mol": 153.1}
{"radical": "[CH2]C(=O)NCC(C)S", "anion": "[CH2-]C(=O)NCC(C)S", "electron_affinity_kj_per_mol": 173.0}
{"radical": "NCCC=C[CH]C(=O)O", "anion": "NCCC=C[CH-]C(=O)O", "electron_affinity_kj_per_mol": 188.7}
{"radical": "Nc1ncc([O])cn1", "anion": "Nc1ncc([O-])cn1", "electron_affinity_kj_per_mol": 220.8}
{"radical": "CCNC(=O)[CH]C#N", "anion": "CCNC(=O)[CH-]C#N", "electron_affinity_kj_per_mol": 252.4}
{"radical": "CC(=O)NCC(C)[S]", "anion": "CC(=O)NCC(C)[S-]", "electron_affinity_kj_per_mol": 255.0}
{"radical": "Fc1ccc([S])nc1", "anion": "Fc1ccc([S-])nc1", "electron_affinity_kj_per_mol": 258.5}
{"radical": "CC(=O)[N]CC(C)S", "anion": "CC(=O)[N-]CC(C)S", "electron_affinity_kj_per_mol": 277.1}
{"radical": "[C]#CCC(C#C)=NC", "anion": "[C-]#CCC(C#C)=NC", "electron_affinity_kj_per_mol": 298.4}
{"radical": "[C]#Cc1csc(C)n1", "anion": "[C-]#Cc1csc(C)n1", "electron_affinity_kj_per_mol": 306.5}
{"radical": "CC[N]C(=O)CC#N", "anion": "CC[N-]C(=O)CC#N", "electron_affinity_kj_per_mol": 314.6}
{"radical": "[C]#CC(C=C)OC(C)=N", "anion": "[C-]#CC(C=C)OC(C)=N", "electron_affinity_kj_per_mol": 329.8}
{"radical": "NCc1cc([O])nnn1", "anion": "NCc1cc([O-])nnn1", "electron_affinity_kj_per_mol": 332.5}
{"radical": "NCCC=CCC([O])=O", "anion": "NCCC=CCC(=O)[O-]", "electron_affinity_kj_per_mol": 349.4}
{"radical": "[C]#CC(CC#C)=NC", "anion": "[C-]#CC(CC#C)=NC", "electron_affinity_kj_per_mol": 350.4}

steven [gawker help]

1GB for $20. wow. Again, if you live in a large metro area covered by Clear, just get a regular wi-fi ipad and purchase unlimited 4G coverage (which works via wifi) for $25/month with Clear's iSpot-On-the-Go plan

My reaction to seeing that image on the frontpage was none other than "Holy mother of fuckshit clapdick!"

@BadJoJo: EDIT: Nevermind, ponies beat me to it

@Ding-Dang: Ohhhh, you got your star back! Grats :)

Totally awesome. I'm gonna get this.

@ebay5: /slowclap

@Zonky: go back and re-read my comment reply to you. Because apparently you didn't

@ebay5: Check my reply above. Apparently I was replying based on the information given. It would be a good idea for you not to assume in the future. Thanks.

@Dennis Raver: I was replying based on the info received that it works with 4.0 - 4.1, and didn't mention 4.2.

@a sexy hot dog: OK, lets play your way. Verizon's stock is so sky high that it's been on a steady decline since Tuesday and is at the insanely high price of $32 per share. Apple's has been on a steady rise in that same time frame, now at about $295 per share.

@Zonky: Or the fact that It's written in plain black and white legal court documents that the exclusivity agreement with AT&T was to last 5 years from 2007. Obviously my tinfoil hat is on and this has nothing to do with me citing legal evidence of the matter.

@a sexy hot dog: Yes, cause that's exactly what I said. Word for word. Bravo to you for repeating my post. You couldn't have done it better.

@runplaysleeprun: You keep brand recognition alive in a consumer's head. It's psychological. People get all excited about your product when you do stuff like this and they pay attention to your brand as a whole much more. Doesn't matter if it isn't out yet, you do shit like this to get people on the edge of their

More fed bullshit from Apple's PR just to keep Apple's brand hyped up during the off months. You won't see a Verizon iPhone till summer 2012.

@ITLawMan: HSPA+ is a 3G GSM based tech, not CDMA. It is part of 3GPP which is GSM based, and not 3GPP2 which is the CDMA 2000 equivalent. Furthermore, Qualcomm CDMA Technologies developed it, and that's the name of the company. Doesn't mean it is CDMA tech. Which is why only GSM carriers use HSPA+

All these points are valid but people keep missing the big one: You can't talk and browse on CDMA. Apple's big selling point (there were even commercials about this) for the iPhone was that some guy was talking on the phone and was able to look up the answer to a question his friend had, while still talking to them.

@Curves: Seriously, I'm strangely attracted to it. I'm waiting on the specs cause a CDMA/GSM Android phone is what I need and Verizon is what I have my eyes on